Which lines below have "LiCl" in them? List them unchanged.

/*
Lowest-energy products of mixtures of solids, 0 K (calculated, from a machine-learned potential)

Li2O + Nb: no products of lower energy found
5 Ce2S3 + 4 Ag2S ⟶ 8 Ag + Ce10S19   -0.41 ± 1.3 eV
ZrF4 + Ir: no products of lower energy found

* * *

LiO2 polymorphs (±7 meV/atom)

a) R-3m, 28.5 Å³ per formula unit, energy above the lowest 936 meV/atom; a = 3.241 Å, c = 9.410 Å
   Li (0.333, 0.667, 0.167): 8 O at 2.12–2.13 Å
   O (0.667, 0.333, 0.058): 4 Li at 2.12–2.13 Å
b) Pnnm, 27.0 Å³ per formula unit, energy above the lowest 0 meV/atom; a = 4.047 Å, b = 4.815 Å, c = 2.771 Å
   Li (0.000, 0.000, 0.500): 6 O at 2.03–2.11 Å
   O (0.122, 0.592, 0.500): 1 O at 1.33 Å, 3 Li at 2.03–2.11 Å
c) P-1, 30.0 Å³ per formula unit, energy above the lowest 4 meV/atom; a = 3.542 Å, b = 4.052 Å, c = 4.863 Å, α = 65.7 °, β = 75.0 °, γ = 72.9 °
   Li (0.246, 0.215, 0.245): 5 O at 1.95–2.14 Å
   O (0.869, 0.702, 0.164): 1 O at 1.33 Å, 2 Li at 1.98–2.01 Å
   O (0.192, 0.029, 0.731): 1 O at 1.33 Å, 3 Li at 1.95–2.14 Å

* * *

Solid-state reactions, energies at 0 K

3 Li2O + 2 AlCl3 ⟶ 6 LiCl + Al2O3   -9.54 ± 0.3 eV
Na2Se + 2 KF ⟶ 2 NaF + K2Se   -0.21 ± 0.2 eV
MgCl2 + CdF2 ⟶ MgF2 + CdCl2   -1.79 ± 0.04 eV

* * *

LiO8 polymorphs

1) P-1, 148.0 Å³ per formula unit, relative energy 0 meV/atom; a = 3.548 Å, b = 6.187 Å, c = 6.951 Å, α = 101.3 °, β = 95.5 °, γ = 95.1 °
   Li: 4 O at 1.90 Å
   O: 1 O at 1.20–1.35 Å, 0 to 2 Li at 1.90 Å

2) C2/m, 121.8 Å³ per formula unit, relative energy 67 meV/atom; a = 10.418 Å, b = 6.115 Å, c = 4.112 Å, β = 111.6 °
   Li: 6 O at 1.99–2.32 Å
   O: 1 O at 1.21–1.25 Å, 0 to 1 Li at 1.99–2.32 Å

3) P1, 151.3 Å³ per formula unit, relative energy 2 meV/atom; a = 3.548 Å, b = 6.588 Å, c = 7.040 Å, α = 67.8 °, β = 85.1 °, γ = 83.7 °
   Li: 4 O at 1.90 Å
   O: 1 O at 1.20–1.36 Å, 0 to 2 Li at 1.90 Å

* * *

Solid-state reactions, energies at 0 K

3 Li2O + 2 YBr3 = 6 LiBr + Y2O3   -521 ± 30 kJ/mol
2 K3N + 3 MgF2 = 6 KF + Mg3N2   -836 ± 60 kJ/mol
Li2Te + CdF2 = 2 LiF + CdTe   -289 ± 17 kJ/mol
2 Na2Te + HfI4 = 4 NaI + HfTe2   -307 ± 30 kJ/mol
2 Nd2S3 + 3 HfF4 = 4 NdF3 + 3 HfS2   -182 ± 60 kJ/mol
3 BaBr2 + 2 NdI3 = 3 BaI2 + 2 NdBr3   -84 ± 12 kJ/mol
ZrF4 + HfBr4 = ZrBr4 + HfF4   -11 ± 7 kJ/mol
4 LuN + 3 HfI4 = 4 LuI3 + Hf3N4   -386 ± 80 kJ/mol

* * *

Li2O + CdCl2 = 2 LiCl + CdO   -20 ± 2 kcal/mol
4 K3N + 3 ZrF4 = 12 KF + Zr3N4   -703 ± 20 kcal/mol
3 MgTe + Nd2O3 = 3 MgO + Nd2Te3   -51 ± 8 kcal/mol
*/

3 Li2O + 2 AlCl3 ⟶ 6 LiCl + Al2O3   -9.54 ± 0.3 eV
Li2O + CdCl2 = 2 LiCl + CdO   -20 ± 2 kcal/mol